Easy Ways to Keep Yourself Healthy as Sickness Spreads the Globe
With the surge of Covid-19, the flu season, and even the common cold heading around the world right now, it’s easy to think you’re destined to contract something. In addition to washing your hands and social distancing, there are more ways you can help your body fight off viruses and other infections that make their way into your community.
1.Eat more citrus
Did you know humans are one of the only mammals that don’t have the ability to synthesize Vitamin C? We have to obtain it from our diet. While Vitamin C plays an important role in many chemical reactions in our body, it’s so important in keeping us from getting sick because it’s a powerful antioxidant. Stock up on oranges, lemons, and grapefruits if you want to keep your body safe and healthy!
2. Don’t smoke
According to the Centers for Disease Control and Prevention, smokers are generally less healthy than non-smokers. Cigarette smoke contains more than 7,000 chemicals, many of which can affect your body’s ability to fight off sicknesses. Smoking throws off the equilibrium of your immune system, so if you’re trying to stay healthy avoid both first-hand and second-hand smoke.
3.Get more sleep
Getting sleep is so important because when we sleep our bodies produce and release cytokines. Cytokines fight infection and inflammation in our body and essentially trigger our body’s immune responses. When you’re stressed about getting sick, it can be hard to maintain a healthy sleeping schedule. Many people will use bright light therapy devices to help wake up in the mornings and fall asleep at night.
4.Manage your stress
/*
Crystal structure (calculated, machine-learned potential, ±0.05 eV/atom)

AuBi3
Space group P-1 (No. 2), 4 atoms in the conventional cell
Cell: a = 4.398 Å, b = 4.428 Å, c = 6.444 Å, α = 108.01 °, β = 102.29 °, γ = 102.75 °
Bi ×2 at 0.5315 0.2444 0.7860; neighbours 3 Au at 2.83–3.20 Å, 5 Bi at 3.09–3.57 Å
Bi ×1 at 0.0000 0.5000 0.5000; neighbours 6 Bi at 3.28 Å, 2 Au at 3.30 Å
Au ×1 at 0.0000 0.0000 0.0000; neighbours 8 Bi at 2.83–3.30 Å
Volume 110.9 Å³ per formula unit, formation energy 0.093 eV/atom

* * *

Crystal structures

### Au2Bi
Space group Fd-3m (No. 227), 24 atoms in the conventional cell, origin choice 2
Cell: a = 7.929 Å
Bi ×8 at 0.1250 0.6250 0.6250; neighbours 12 Au at 3.29 Å, 4 Bi at 3.43 Å
Au ×16 at 0.0000 0.0000 0.5000; neighbours 6 Au at 2.80 Å, 6 Bi at 3.29 Å
Volume 62.3 Å³ per formula unit, formation energy 0.061 eV/atom

### AuBi3
Space group P4/mmm (No. 123), 4 atoms in the conventional cell
Cell: a = 3.154 Å, c = 12.068 Å
Bi ×2 at 0.0000 0.0000 0.2271; neighbours 1 Au at 2.74 Å, 5 Bi at 3.15–3.29 Å
Bi ×1 at 0.0000 0.0000 0.5000; neighbours 6 Bi at 3.15–3.29 Å
Au ×1 at 0.0000 0.0000 0.0000; neighbours 2 Bi at 2.74 Å, 4 Au at 3.15 Å
Volume 120.1 Å³ per formula unit, formation energy 0.195 eV/atom

### AuBi
Space group C2/m (No. 12), 4 atoms in the conventional cell
Cell: a = 4.341 Å, b = 4.319 Å, c = 5.562 Å, β = 91.32 °
Bi ×2 at 0.0000 0.0000 0.0000; neighbours 2 Au at 2.78 Å, 4 Bi at 3.06 Å
Au ×2 at 0.5000 0.5000 0.5000; neighbours 2 Bi at 2.78 Å, 4 Au at 3.06 Å
Volume 52.1 Å³ per formula unit, formation energy 0.346 eV/atom

### Bi9AuBr9
Space group P2_1/c (No. 14), 76 atoms in the conventional cell
Cell: a = 10.601 Å, b = 15.192 Å, c = 14.669 Å, β = 93.49 °
Bi ×4 at 0.4116 0.3122 0.9334; neighbours 3 Br at 3.29–3.53 Å
Bi ×4 at 0.7792 0.5477 0.9747; neighbours 2 Br at 3.26–3.43 Å
Bi ×4 at 0.7748 0.9923 0.7761; neighbours 1 Au at 2.89 Å
Bi ×4 at 0.4426 0.1386 0.6465; neighbours 3 Br at 3.28–3.54 Å
Bi ×4 at 0.0502 0.8563 0.1858; neighbours 6 Br at 2.84–3.58 Å
Bi ×4 at 0.3098 0.8471 0.4760; neighbours 3 Br at 3.29–3.51 Å
Bi ×4 at 0.3773 0.9286 0.6735; neighbours 3 Br at 3.34–3.50 Å
Bi ×4 at 0.9750 0.6436 0.3104; neighbours 5 Br at 2.79–3.48 Å
Bi ×4 at 0.6707 0.9831 0.9606; neighbours 6 Br at 2.79–3.59 Å
Au ×4 at 0.3908 0.0044 0.3881; neighbours 1 Bi at 2.89 Å
Br ×4 at 0.8252 0.6718 0.4906; neighbours 3 Bi at 2.89–3.53 Å
Br ×4 at 0.1686 0.8494 0.0102; neighbours 4 Bi at 2.93–3.48 Å
Br ×4 at 0.5052 0.8910 0.1321; neighbours 4 Bi at 2.94–3.45 Å
Br ×4 at 0.9889 0.3705 0.8759; neighbours 3 Bi at 2.79–3.58 Å
Br ×4 at 0.2629 0.7581 0.2559; neighbours 3 Bi at 2.84–3.51 Å
Br ×4 at 0.9764 0.3718 0.1208; neighbours 3 Bi at 2.88–3.29 Å
Br ×4 at 0.2312 0.2468 0.7560; neighbours 4 Bi at 2.87–3.52 Å
Br ×4 at 0.4946 0.8656 0.8800; neighbours 3 Bi at 2.79–3.54 Å
Br ×4 at 0.8448 0.5049 0.6781; neighbours 4 Bi at 2.95–3.59 Å
Volume 589.5 Å³ per formula unit, formation energy -0.421 eV/atom

### Rb2BiAuBr6
Space group Fm-3m (No. 225), 40 atoms in the conventional cell
Cell: a = 11.113 Å
Rb ×8 at 0.7500 0.2500 0.2500; neighbours 12 Br at 3.93 Å
Bi ×4 at 0.5000 0.0000 0.5000; neighbours 6 Br at 2.83 Å
Au ×4 at 0.5000 0.5000 0.5000; neighbours 6 Br at 2.73 Å
Br ×24 at 0.7544 0.0000 0.5000; neighbours 1 Au at 2.73 Å, 1 Bi at 2.83 Å, 4 Rb at 3.93 Å
Volume 343.1 Å³ per formula unit, formation energy -1.039 eV/atom

### Bi8AuSbBr9
Space group P2_1/c (No. 14), 76 atoms in the conventional cell
*/
(end of the data)
Stress is your body’s biological response to an actual or perceived threat. We’re always going to have stress in our lives, but managing it is an important part of fighting off illness. Chronic stress can lower your body’s ability to regulate inflammatory responses. You can manage stress by avoiding caffeine, alcohol, and nicotine, getting more sleep, meditating, or exercising!
5.Raise your Vitamin D
Low levels of Vitamin D have been linked to higher infection rates. As we’ve discovered, things like smoking, sleepless nights, and stress, can throw off your immune system’s balance and make it harder to stave off infections. Vitamin D helps your body trigger an immune response to infections, so lower levels make it more likely you’ll get sick this season.
It is estimated that 1 billion people worldwide are Vitamin D deficient. At Sperti, we’re passionate about providing a natural solution to low Vitamin D levels. Our Sperti Vitamin D Sunlamp is proven to help raise Vitamin D levels in just 5 minutes every other day.
What are some ways you’re keeping healthy?